Meet Dr. Linda Thompson

+++
Enthalpies of isomers, computed (gas phase, 298.15 K):

C11H18FN2O4P (±0.3 kcal/mol)

isomer: relative enthalpy (kcal/mol)
- CP(C)CC(=O)N[C@H]1O[C@H](C(=O)CF)C[C@H]1/C=N\O: 2.6
- CP(C)CC(=O)N[C@H]1O[C@H](C(=O)CF)C[C@H]1/C=N/O: 1.7
- CP(C)CC(=O)N[C@H]1O[C@H](C(=O)CF)C[C@@H]1/C=N\O: 0.6
- CP(C)CC(=O)N[C@H]1O[C@@H](C(=O)CF)C[C@H]1/C=N/O: 0.0

C3H10FNOSi (±0.3 kcal/mol)

- N[C@](O)([SiH3])CCF: 20.1
- N[C@](O)(CF)C[SiH3]: 11.8
- NCCO[SiH2]CF: 0.0

C18H32N4O2 (±1 kcal/mol)

- CC[C@]1(/C=N\O)CCC[C@H]2[C@H](C(=O)N[C@H]3C[C@H]3N)CN(C)C[C@@]21C: 71.7
- CO[C@H]1CCOC[C@@H]2CCNC[C@]21[C@@H](C)CCCCc1cnn[nH]1: 68.4
- O=C(O[C@H]1C[C@@H]2CNCCC[C@H]2CN1)[C@]12CCCC[C@@H]1NCNC2: 17.7
- O=C(NC1C[C@H]2CCCC[C@@H]2C1)N[C@@H]1CCN[C@H]1O[C@H]1CCCN1: 4.6
- CC(C)(C)[C@H]1C[C@H](C(=O)N[C@H]2C[C@@H](C(=O)N3CCCC3)CN2)CN1: 0.0
+++

Welcome! My name is Linda Thompson and I have dedicated my life to helping adult and teen individuals cope with trauma, grief and loss, depression, anxiety and relationship issues. With over 30 years of experience as a psychotherapist, I know the key factors to successful therapeutic outcomes include creating a safe space for you to experience your suffering, while I attune to you and what you are experiencing. I will genuinely care for you through this difficult and often, the miraculous process of transformation. I will be in touch with your personal pace and I will guide you toward your goals using evidence-based treatment approaches to tailor your individual needs. My therapeutic goals include being present with you so that I am fully feeling, seeing, hearing, and validating you in the depths of your pain. You will develop resilience and join your most authentic and self-compassionate self. With a commitment to the therapeutic process, a willingness for self-exploration and consistency of aim and effort, you will live in the joy of the present moment.

Every client has different needs, and oftentimes, I find the same client may have differing needs from one session to the next. Sometimes there is a need to vent, sometimes a need to be honest with oneself, a need to instill motivation for change, a need to be educated, and a need to be treated. Some of the most useful tools in my toolbox include Motivational Interviewing, Eye Movement Desensitization Reprocessing (EMDR), Hypnosis, Mindfulness, Dialectical Behavioral Therapy, and Bibliotherapy.

I am not just a psychologist, I am someone who has struggled and continues to grow through my own personal psychotherapy and spirituality as well. I truly love my work, I love to learn, I love my family and friends, and I absolutely love to laugh. I find joy in humor, movement, meditation, nature, animals, adventure and all this life has to offer.

Education and Experience

This fact always surprises people, but I knew at the age of five years that I wanted to be a psychologist and I have dedicated decades of my life learning about myself, relationships, various approaches to therapy and multiple specializations throughout my career. At the young age of twenty-three years old, I started my psychotherapy career after I attained my master's degree. Working as an intern for twenty hours a week at a local community center with patients who were recently released from inpatient psychiatric hospitalization for over a decade, while I studied for my Ph.D. at the University of Southern California (USC), prepared me to work with some of the most difficult situations. I completed my pre-doctoral internship at the USC counseling center, where I counseled very bright and diverse college students, and where I learned the importance of the relationship dynamic as a tool for therapeutic change. My post-doctoral fellowship was in the counseling center at the Claremont Colleges as an eating disorder specialist. It was here that I was able to draw upon my specialty of chemical dependency in my Ph.D. program and implement a technique called motivational interviewing, which I find is helpful for increasing motivation for any type of therapeutic change. After I became licensed by the state of California in 1999, I started a private practice in Redondo Beach, California and have enjoyed working with a wide variety of clients from the age of 13 to 83.

Please call or text (310) 977-9944, or email me at ​ to schedule a free initial phone consultation. I provide psychotherapy in my office and on a secure phone and/or video telehealth platform, suited to your preference.

My Office: